== To do ==
Copy the lines further on from the one with "0.6756; neighbours" on.

== Input ==
____________
## KBiSe2 polymorphs (computed, ±0.6 kcal/mol)

1) P1, 128.9 Å³ per formula unit, energy above the lowest 4.7 kcal/mol
   K: 6 Se at 3.16–3.29 Å
   Bi: 5 Se at 2.56–3.57 Å
   Se: 4 Bi at 2.81–3.57 Å, 2 K at 3.26–3.29 Å
   Se: 1 Bi at 2.56 Å, 4 K at 3.16 Å

2) C2/c, 128.4 Å³ per formula unit, energy above the lowest 0.0 kcal/mol
   K: 6 Se at 3.21–3.35 Å
   Bi: 4 Se at 2.68–2.97 Å
   Se: 2 Bi at 2.68–2.97 Å, 3 K at 3.21–3.35 Å


Crystal structures (computed, from a machine-learned potential, ±1.2 kcal/mol per atom)

Mg14YBO16
Space group P4mm (No. 99), 32 atoms in the conventional cell
Cell: a = 8.603 Å, c = 4.226 Å
Y ×1 at 0.0000 0.0000 0.9943; neighbours 6 O at 2.11–2.21 Å
Mg ×2 at 0.5000 0.0000 0.9943; neighbours 6 O at 1.97–2.11 Å
Mg ×4 at 0.2662 0.0000 0.4944; neighbours 6 O at 2.01–2.29 Å
Mg ×4 at 0.2529 0.5000 0.4932; neighbours 6 O at 2.12–2.26 Å
Mg ×4 at 0.2629 0.2629 0.9950; neighbours 6 O at 2.06–2.26 Å
B ×1 at 0.5000 0.5000 0.9944; neighbours 1 O at 1.34 Å
O ×4 at 0.0000 0.2564 0.9944; neighbours 5 Mg at 2.10–2.26 Å, 1 Y at 2.21 Å
O ×4 at 0.5000 0.2288 0.9943; neighbours 5 Mg at 1.97–2.13 Å
O ×4 at 0.2522 0.2522 0.4942; neighbours 6 Mg at 2.11–2.17 Å
O ×1 at 0.0000 0.0000 0.4944; neighbours 2 Y at 2.11 Å, 4 Mg at 2.29 Å
O ×2 at 0.5000 0.0000 0.4941; neighbours 6 Mg at 2.01–2.18 Å
O ×1 at 0.5000 0.5000 0.6782; neighbours 1 B at 1.34 Å, 4 Mg at 2.26 Å
Volume 312.7 Å³ per formula unit, formation energy -2150 kcal/mol
Same arrangement of atoms: Mg14BSbO16, Mg14GaBO16

Sm3NiSi2
Space group Pnma (No. 62), 24 atoms in the conventional cell
Cell: a = 11.516 Å, b = 4.166 Å, c = 11.298 Å
Sm ×4 at 0.0563 0.2500 0.3757; neighbours 1 Ni at 2.87 Å, 5 Si at 3.01–3.21 Å, 11 Sm at 3.73–4.17 Å
Sm ×4 at 0.6193 0.7500 0.5594; neighbours 3 Ni at 2.97–3.01 Å, 5 Si at 2.97–3.06 Å, 9 Sm at 3.49–4.17 Å
Sm ×4 at 0.2856 0.7500 0.1988; neighbours 2 Ni at 2.86 Å, 5 Si at 2.99–3.63 Å, 10 Sm at 3.49–4.17 Å
Si ×4 at 0.8027 0.2500 0.4931; neighbours 1 Ni at 2.46 Å, 8 Sm at 3.01–3.63 Å
Si ×4 at 0.9735 0.2500 0.8144; neighbours 2 Ni at 2.46 Å, 7 Sm at 2.97–3.07 Å
Ni ×4 at 0.1281 0.2500 0.1325; neighbours 3 Si at 2.46 Å, 6 Sm at 2.86–3.01 Å
Volume 135.5 Å³ per formula unit, formation energy -103 kcal/mol

Ba6Nb3HO14
Space group P1 (No. 1), 48 atoms in the conventional cell
Cell: a = 5.999 Å, b = 10.477 Å, c = 12.469 Å, α = 89.57 °, β = 89.40 °, γ = 89.70 °
Ba ×1 at 0.0175 0.5042 0.4955; neighbours 12 O at 2.75–3.33 Å
Ba ×1 at 0.5165 0.0087 0.5085; neighbours 12 O at 2.72–3.47 Å
Ba ×1 at 0.0178 0.8366 0.6482; neighbours 10 O at 2.59–3.34 Å
Ba ×1 at 0.5177 0.3388 0.3514; neighbours 10 O at 2.60–3.38 Å
Ba ×1 at 0.9802 0.5364 0.8329; neighbours 8 O at 2.57–3.58 Å
Ba ×1 at 0.5035 0.0300 0.1722; neighbours 7 O at 2.56–2.93 Å
Ba ×1 at 0.0271 0.8366 0.3314; neighbours 10 O at 2.70–3.42 Å
Ba ×1 at 0.5191 0.3344 0.6756; neighbours 10 O at 2.73–3.32 Å
Ba ×1 at 0.5068 0.9394 0.8415; neighbours 8 O at 2.54–3.42 Å
Ba ×1 at 0.0176 0.4471 0.1591; neighbours 8 O at 2.51–3.31 Å
Ba ×1 at 0.0022 0.1680 0.9002; neighbours 8 O at 2.63–3.15 Å
Ba ×1 at 0.4989 0.6623 0.0994; neighbours 9 O at 2.57–3.26 Å
Nb ×1 at 0.0199 0.1704 0.6336; neighbours 6 O at 1.88–2.17 Å
Nb ×1 at 0.5253 0.6702 0.3664; neighbours 6 O at 1.89–2.15 Å
Nb ×1 at 0.0182 0.1673 0.3972; neighbours 6 O at 1.87–2.17 Å
Nb ×1 at 0.5159 0.6664 0.6027; neighbours 6 O at 1.88–2.18 Å
Nb ×1 at 0.4885 0.3123 0.0005; neighbours 5 O at 1.85–2.39 Å
Nb ×1 at 0.9911 0.8199 0.0088; neighbours 4 O at 1.83–1.86 Å
____________

== Result ==
Ba ×1 at 0.5191 0.3344 0.6756; neighbours 10 O at 2.73–3.32 Å
Ba ×1 at 0.5068 0.9394 0.8415; neighbours 8 O at 2.54–3.42 Å
Ba ×1 at 0.0176 0.4471 0.1591; neighbours 8 O at 2.51–3.31 Å
Ba ×1 at 0.0022 0.1680 0.9002; neighbours 8 O at 2.63–3.15 Å
Ba ×1 at 0.4989 0.6623 0.0994; neighbours 9 O at 2.57–3.26 Å
Nb ×1 at 0.0199 0.1704 0.6336; neighbours 6 O at 1.88–2.17 Å
Nb ×1 at 0.5253 0.6702 0.3664; neighbours 6 O at 1.89–2.15 Å
Nb ×1 at 0.0182 0.1673 0.3972; neighbours 6 O at 1.87–2.17 Å
Nb ×1 at 0.5159 0.6664 0.6027; neighbours 6 O at 1.88–2.18 Å
Nb ×1 at 0.4885 0.3123 0.0005; neighbours 5 O at 1.85–2.39 Å
Nb ×1 at 0.9911 0.8199 0.0088; neighbours 4 O at 1.83–1.86 Å